Fall 2022, A Year Later

This is what I wrote in my last post a year ago, in September of 2021:

“I’m going to post this now and go to bed. I will try to post shorter posts but more often going forward.”

Next comes a table of results. The article continues afterwards.
=====
# Computed conformers (gas phase, atoms numbered as in the SMILES, hydrogens last, ±0.004 eV)

## NC=C=Cc1ccc(N)cc1

{"conformer": "1", "shape": "H12-N1-C2-C3 142°; C3-C4-C5-C6 -1°; C7-C8-N9-H18 156°", "energy_above_the_lowest_ev": 0.000}
{"conformer": "2", "shape": "H12-N1-C2-C3 -17°; C3-C4-C5-C6 2°; C7-C8-N9-H18 27°", "energy_above_the_lowest_ev": 0.004}

## NC=C=Cc1ccccc1

{"conformer": "1", "shape": "H11-N1-C2-C3 -16°; C3-C4-C5-C6 1°", "energy_above_the_lowest_ev": 0.000}
{"conformer": "2", "shape": "H11-N1-C2-C3 -17°; C3-C4-C5-C6 -178°", "energy_above_the_lowest_ev": 0.004}

19
NC=C=Cc1ccccc1 conformer 1, 0.000 eV
N 0.51 3.87 -0.15
C -0.11 2.91 -0.98
C -0.70 1.82 -0.57
C -1.24 0.68 -0.19
C -0.49 -0.57 0.05
C 0.89 -0.64 -0.10
C 1.56 -1.83 0.13
C 0.86 -2.97 0.52
C -0.52 -2.91 0.68
C -1.19 -1.71 0.44
H 0.25 3.78 0.82
H 0.37 4.81 -0.46
H -0.01 3.11 -2.04
H -2.31 0.63 -0.02
H 1.44 0.24 -0.40
H 2.64 -1.88 0.01
H 1.39 -3.90 0.70
H -1.07 -3.79 0.98
H -2.27 -1.66 0.56

19
NC=C=Cc1ccccc1 conformer 2, 0.004 eV
N -0.28 3.32 2.29
C -1.06 2.20 1.96
C -1.04 1.55 0.82
C -1.04 0.92 -0.33
C -0.27 -0.29 -0.64
C -0.34 -0.84 -1.92
C 0.38 -1.98 -2.25
C 1.18 -2.60 -1.30
C 1.26 -2.06 -0.02
C 0.54 -0.92 0.31
H 0.51 3.44 1.67
H 0.02 3.32 3.25
H -1.78 1.92 2.72
H -1.66 1.31 -1.14
H -0.97 -0.36 -2.67
H 0.31 -2.39 -3.25
H 1.75 -3.48 -1.55
H 1.88 -2.53 0.73
H 0.60 -0.50 1.31

## NCC=C=CC(F)(F)F

{"conformer": "1", "shape": "H10-N1-C2-C3 61°; N1-C2-C3-C4 114°; C4-C5-C6-F7 4°", "energy_above_the_lowest_ev": 0.000}
{"conformer": "2", "shape": "H10-N1-C2-C3 -174°; N1-C2-C3-C4 -123°; C4-C5-C6-F7 119°", "energy_above_the_lowest_ev": 0.001}
{"conformer": "3", "shape": "H10-N1-C2-C3 56°; N1-C2-C3-C4 -117°; C4-C5-C6-F7 1°", "energy_above_the_lowest_ev": 0.009}
{"conformer": "4", "shape": "H10-N1-C2-C3 66°; N1-C2-C3-C4 125°; C4-C5-C6-F7 -2°", "energy_above_the_lowest_ev": 0.072}

15
NCC=C=CC(F)(F)F conformer 1, 0.000 eV
N -0.03 -0.99 2.57
C -0.40 -1.48 1.25
C -1.06 -0.45 0.37
C -0.52 0.00 -0.73
C 0.06 0.45 -1.82
C 1.00 1.61 -1.80
F 1.23 2.07 -0.58
F 0.52 2.62 -2.53
F 2.18 1.27 -2.34
H -0.85 -0.68 3.08
H 0.58 -0.19 2.49
H 0.50 -1.86 0.76
H -1.07 -2.33 1.38
H -2.01 -0.05 0.69
H -0.12 0.00 -2.79

15
NCC=C=CC(F)(F)F conformer 2, 0.001 eV
N -1.93 -1.76 -0.86
C -1.83 -0.34 -0.51
C -0.55 0.21 -1.06
C 0.36 0.79 -0.32
C 1.25 1.36 0.45
C 2.33 0.58 1.11
F 3.55 0.99 0.71
F 2.26 -0.73 0.87
F 2.29 0.75 2.44
H -2.83 -2.12 -0.58
H -1.23 -2.29 -0.36
H -1.88 -0.14 0.57
H -2.67 0.18 -0.98
H -0.37 0.08 -2.12
H 1.26 2.42 0.64

15
NCC=C=CC(F)(F)F conformer 3, 0.009 eV
N -2.20 -0.33 -2.06
C -1.45 0.49 -1.12
C 0.02 0.15 -1.01
C 0.58 -0.28 0.08
C 1.13 -0.71 1.19
C 1.73 0.22 2.19
F 1.63 1.50 1.82
F 3.03 -0.04 2.37
F 1.14 0.10 3.38
H -2.10 -1.31 -1.83
H -1.85 -0.21 -3.00
H -1.91 0.40 -0.13
H -1.55 1.53 -1.42
H 0.62 0.26 -1.91
H 1.17 -1.76 1.45

15
NCC=C=CC(F)(F)F conformer 4, 0.072 eV
N 1.91 -2.11 -0.88
C 1.32 -0.78 -0.96
C -0.11 -0.83 -0.51
C -0.60 -0.08 0.43
C -1.08 0.69 1.38
C -1.64 2.04 1.09
F -1.56 2.37 -0.20
F -1.00 2.99 1.79
F -2.94 2.11 1.44
H 1.46 -2.73 -1.55
H 2.89 -2.07 -1.14
H 1.88 -0.11 -0.30
H 1.35 -0.34 -1.97
H -0.77 -1.52 -1.02
H -1.10 0.39 2.41

## NCC=C=CC(F)F

{"conformer": "1", "shape": "H9-N1-C2-C3 60°; N1-C2-C3-C4 0°; C4-C5-C6-F7 -124°", "energy_above_the_lowest_ev": 0.000}
{"conformer": "2", "shape": "H9-N1-C2-C3 173°; N1-C2-C3-C4 124°; C4-C5-C6-F7 123°", "energy_above_the_lowest_ev": 0.023}
=====

Well…THAT didn’t happen. Surviving the business ended up taking precedence.

Where to even start? Around mid-2021 we had a […]

By |October 9th, 2022|Snapshot (the Past)|0 Comments


I grew up a few miles from the ocean and my parents often took us to the beach on the weekends.  My Dad would pull into a camping spot with the camper, make sure that the camper was level to the ground (keeps kids from rolling out of bed at night), then he would […]

By |March 4th, 2018|Snapshot (the Past)|0 Comments

Memories and the Brevity of Life

Karel Dujardin painted “Boy Blowing Soap Bubbles” in 1663.  The painting is an allegory on the brevity of life.  The soap bubbles represent the transitory nature of life and all that we cherish; beautiful for the moment but gone all too soon.

I have spent this past week thinking about my younger daughter.  A year […]

By |October 29th, 2017|Snapshot (the Past)|0 Comments

(Happily) Ever After

I sent The Little Vine story to my daughter a couple of days ago. I had it printed onto a pale blue paper then had a dark blue plastic backing with clear cover bound onto the story. I wanted the effect to be something that says, “Keep me”. My hope is that she reads […]

By |October 15th, 2017|Snapshot (the Past)|0 Comments

The Little Vine, Pt 1: Dedicated to My Youngest Daughter

This story is dedicated to my younger daughter.  She is strong, beautiful, and is wildly living life as a polar opposite to how we raised her.  With every look, every word, every text,  she tries to convey disdain, disrespect, and dislike for her parents, especially me…her mom.  And yet…I love her.  I will always love […]

By |September 10th, 2017|Snapshot (the Past)|0 Comments

The Grief Quilt

Our family has been dealing with my daughter’s dysfunctional behavior for a decade now, since her 6th grade year.

I started weaving my grief quilt that summer after 6th grade. That first quilt square was really more of worry than of grief. There were a few dark threads of concern but most of […]

By |February 21st, 2016|Snapshot (the Past), Viewpoint|0 Comments

The Long Road to the Cliff Edge

In my last blog, I talked about finding out that my daughter was facing charges for theft, probably felony theft. If prison is the cliff edge, there was a long road that led her to that edge. At many points in time there were crossroads. She could have turned off that dangerous path and […]

By |September 28th, 2014|Snapshot (the Past)|0 Comments

Why Me? Why Our Family?

Twenty years ago this month in Seoul, Korea at the adoption center offices, I helped dress my new daughter in a soft green and white striped outfit. At 4 months old, she was embarking on a huge adjustment…leaving behind forever the foster mother who had cared for her since birth, her country, her culture, […]

Pasted in at this point: calculated results
~~~
## Geometry, calculated (isolated molecules, Å, at the energy minimum)

### NC(=O)[C@H]1C[N@@]1OC(F)(F)F, C4H5F3N2O2

16
NC(=O)[C@H]1C[N@@]1OC(F)(F)F C4H5F3N2O2
C 1.2366 -1.4777 -0.3995
F -0.5551 -0.5990 3.0294
F -0.0593 1.4742 2.7338
F -1.6201 0.5504 1.5665
O 1.3144 1.1357 -1.5985
O 0.5364 0.0911 1.2051
H -0.8938 2.2812 -1.7371
C -0.4204 0.3598 2.1255
C 0.2293 0.6350 -1.4017
N -0.9480 1.2897 -1.5836
H -1.7844 0.9289 -1.1624
H -0.7251 -1.3608 -1.4578
H 1.3713 -2.5425 -0.5039
C 0.0601 -0.8003 -0.9699
H 2.1228 -0.8628 -0.3327
N 0.1353 -1.1030 0.4868

Rotational constants (GHz): 1.851, 0.825, 0.716

### C#CC/C=C/[C@H]1C[C@H]1B(O)O, C8H11BO2

22
C#CC/C=C/[C@H]1C[C@H]1B(O)O C8H11BO2
H -1.9360 2.7786 1.4405
H -0.7650 2.7786 0.1331
H -0.8559 -1.7311 1.1091
C -0.6791 -1.3010 0.1321
H -0.5686 0.6423 -0.8667
H 1.5667 3.9234 3.4712
C -0.7084 0.1710 0.0999
H -1.4747 -1.5511 -1.9087
H 0.6806 -2.9840 -0.2280
C -1.1644 -2.1000 -1.0314
C 0.3176 -2.0937 -0.7276
H 1.5583 -0.0794 -3.0954
B 1.3078 -1.3814 -1.6885
O 2.6478 -1.6600 -1.7217
H 2.9134 -2.3138 -1.0763
C -0.9427 2.4281 1.1504
H -1.0223 0.4601 2.1544
H -1.7165 -3.0050 -0.8292
C -0.8956 0.9257 1.1829
O 0.8464 -0.4415 -2.5636
C 0.8512 3.5027 2.8099
C 0.0397 3.0315 2.0536

Rotational constants (GHz): 1.720, 0.499, 0.439

### C#CC/C=C\[C@H]1C[C@@H]1B(O)O, C8H11BO2

22
C#CC/C=C\[C@H]1C[C@@H]1B(O)O C8H11BO2
O 1.9288 0.6999 -2.4009
H -1.5516 -1.7259 0.2900
H -1.1927 -0.7447 -1.9698
H -1.5482 3.3603 3.8808
H 0.0852 -2.7470 -1.3204
H -1.6982 -0.9092 2.4954
C -0.8477 -0.6131 1.8944
H 1.1120 -0.1510 -0.0270
C 0.1371 0.2993 2.5740
H 2.2813 1.4037 -2.9487
H 0.9383 0.5876 1.8960
B 0.5968 0.5057 -2.6228
H 1.6614 -1.8920 -1.6753
H 0.6055 -0.2259 3.4099
C -1.0665 2.4895 3.5124
O -0.0131 1.2970 -3.5581
C -0.5106 1.5063 3.0919
C -0.7617 -1.0692 0.6419
C 0.2931 -0.7799 -0.3424
C 0.6311 -1.8159 -1.3628
H -0.9460 1.1105 -3.6574
C -0.1343 -0.5860 -1.8012

Rotational constants (GHz): 1.697, 0.495, 0.433

### O=C(COO)NCCO, C4H9NO4

18
O=C(COO)NCCO C4H9NO4
O -2.2543 -1.6680 -0.5465
H -0.6815 2.2259 -0.1461
H -0.7536 -0.6881 1.0969
H 1.4996 0.9902 1.5451
H 1.5370 1.6616 -0.9162
H -2.8194 -2.3426 -0.9402
H -0.2300 -2.0342 -1.9270
H 0.2275 3.1844 1.0266
C 0.4471 1.0739 1.2701
C -0.0157 -2.0569 -0.8602
O 1.3470 2.5145 -0.4987
N -0.0022 -0.1759 0.6689
C 0.2738 2.3045 0.3851
O 1.4146 -0.1853 -1.1113
O -1.1358 -2.4980 -0.1206
H 0.7555 -2.8022 -0.6647
C 0.5255 -0.7009 -0.4427
H -0.1352 1.1969 2.1815

Rotational constants (GHz): 3.091, 0.899, 0.800

### C=C(C)[C@H](CC=O)Cc1ccc(Cl)cc1, C13H15ClO

30
C=C(C)[C@H](CC=O)Cc1ccc(Cl)cc1 C13H15ClO
H 3.2688 3.0834 1.0588
H -3.4472 -2.4566 0.1419
H -3.9128 1.6671 -0.8843
C -3.0464 -1.4542 0.1161
H 3.0304 -1.5743 0.4355
C 2.3553 2.6163 0.6492
C 1.1444 0.5083 -0.0813
H -1.1864 -1.9811 1.0313
Cl -5.3848 -0.7521 -1.0399
C -3.8000 -0.4214 -0.4209
C -2.0384 1.1346 0.0350
C 2.0530 -1.9013 0.0768
H 1.1411 -2.0143 -2.4656
O 1.3825 3.2916 0.4140
C -3.3071 0.8762 -0.4674
H 2.8062 0.6699 1.3324
H -1.6472 2.1439 0.0053
C 2.4478 1.1338 0.4076
C -1.2581 0.1156 0.5833
H 3.2512 0.9906 -0.3235
H 0.4868 -0.2874 -2.5657
C 0.1276 0.4215 1.0742
H 0.7222 1.1789 -0.8321
H 2.1939 -2.8028 -0.5149
C 1.3786 -0.8318 -0.7343
H 1.4635 -2.1647 0.9569
C -1.7777 -1.1760 0.6140
C 0.9835 -1.0560 -1.9893
H 0.4499 -0.3367 1.7910
H 0.1195 1.3789 1.5958

Rotational constants (GHz): 0.961, 0.267, 0.230
~~~

By |September 14th, 2014|Snapshot (the Past)|0 Comments

When Parenting Hurts…Turn Bitter to Better

Why write a blog about moving from Bitter to Better? Why admit online that I have been bitter?

The idea for this blog slowly developed over this past year. Beginning last summer, a realization slowly dawned on my consciousness like the first almost imperceptible rays of a sunrise lightening a nighttime sky. I realized that ever so gradually over many years of fighting for my daughter’s mental and behavioral health (see “My Story”), I had allowed emotional pain to turn me into someone who was inwardly bitter.


By |July 13th, 2014|Snapshot (the Past)|0 Comments